Like so many other design-ey folks on the web, I am a huge Charley Harper fan. This is for many reasons: First of all, I love that he was a screen printer. His slick style of combining simple geometric shapes to create abstracted versions things we are all familiar with really lends itself to the mass/void technique in which screen print designs are based. Second, I love the era of his artwork. Third, he was really clever! His work had a sense of humor. Almost all of his art prints came with a little descriptive poem that he wrote describing the scene or the subjects of the prints. Fourth, he used great colors. I can probably come up with the 5th, 6th, and 7th reasons, but you get the idea. So far, I have one of Charley's serigraphs (fancy name for screen print).
Beetle Battle, dated 1971. I snagged it on a whim with a "Make an Offer" auction on Ebay a few years ago. Needless to say, it's the pride and joy of my little art collection.
Not the greatest photo. I snapped this one when I first took it out of the box. I was so excited! |
You can see it in the background of this product shot. |
A few years ago, when I was first reading up on Charley and his work and learned that one of his first long-standing illustration jobs was for Ford Times. Ford Times was a free monthly publication that Ford printed as a promotional piece. It's main objective was to get Americans out onto the road exploring our great country, in Ford cars, of course!
Ford Times had running articles on American landmarks, restaurants to try when you're traveling, and articles on the newest innovations in the auto world. I started buying vintage Ford Times issues here and there about 3 years ago, and have amassed a decent little collection. Harper illustrated the two issue covers from 1954 shown here. I love that squirrel.
He started out illustrating recipes and miscellaneous articles, then moved on to the features that he became known for. Like the his "Feeding Station Birds" about American birds and "Horseless Carriage Adventures" about landmarks you can explore with your car. Below is a portion of his birds feature. You can see the instructions on the left side of the page for ordering the prints of the birds. Only $4.50 each!
These little publications are great pieces of history. I enjoy reading through them and getting an idea of the times and how things have changed. I was looking through a few of my newly-acquired issues and came across this column that made me laugh:
The text is interrupted here by a data listing:
'''
## Bond dissociation enthalpies of C=CC(=O)OCC(N)=O (calculated, gas phase, 298.15 K, machine-learned potential, ±0.02 eV)

| bond | radicals formed | bond dissociation enthalpy (eV) |
| --- | --- | --- |
| N-H | C=CC(=O)OCC([NH])=O + [H] | 4.919 |
| C-H | [CH]=CC(=O)OCC(N)=O + [H] | 4.897 |
| C-H | C=[C]C(=O)OCC(N)=O + [H] | 4.861 |
| C-C | [CH]=C + NC(=O)CO[C]=O | 4.570 |
| C-N | C=CC(=O)OC[C]=O + [NH2] | 4.339 |
| C-O | C=C[C]=O + NC(=O)C[O] | 4.234 |
| C-H | C=CC(=O)O[CH]C(N)=O + [H] | 4.017 |
| C-C | [CH2]OC(=O)C=C + N[C]=O | 3.701 |
| C-O | C=CC([O])=O + [CH2]C(N)=O | 3.694 |
'''
I should read up on these helpful tips! You can read more about Charley Harper and his work for Ford Times in the "
Ford Times Retrospective" on the Charley Harper Prints website.